Sterile Neutrino Searches with Sources and Reactors Jonathan Link Center for Neutrino Physics, Virginia Tech 3rd International Meeting for Large Neutrino Infrastructures May 31, 2016 Impact > 3rd International Meeting for Large Neutrino Jonathan Link
Sterile Neutrinos ν4 ν3 Dm22 Dm32 ν2 Dm12 ν1 ν3 Dm22 ν2 Dm12 ν1 A sterile neutrino is a lepton with no ordinary electroweak interaction except those induced by mixing. Three neutrinos allow only 2 independent Δm2 scales. ν3 ν2 ν1 Dm22 Dm12 mass2 ν4 Dm32 Atmospheric Solar Sterile ν3 Atmospheric Dm22 mass2 ν2 Solar Dm12 ν1 But the sterile Dm2 is at a completely different scales. Jonathan Link
The Evidence for Sterile Neutrinos Event Excess: 32.2 ± 9.4 ± 2.3 Aguilar-Arevalo et al., Phys.Rev.D64, 112007 (2001) LSND ( ν μ → ν 𝑒 ) Event Excess: 78.4 ± 28.5 Aguilar-Arevalo et al., Phys.Rev.Lett. 110, 161801 (2013) MiniBooNE ( ν μ → ν 𝑒 ) Giunti and Laveder, Phys.Rev.C83, 065504(2011) Gallium Anomaly ( ν 𝑒 Disappearance) Reactor Anomaly ( ν 𝑒 Disappearance) Mention et al., Phys.Rev.D83 073006 (2011) Jonathan Link
T2K Near Detector νe Disappearance Although the T2K beam is predominantly a νμ beam, the small νe component can be used in the near detector for a νe disappearance search. Phys.Rev. D91, 051102(R) (2015) T2K actually reported this as a limit, but their limit was weaker than expected and their result is completely consistent with the prevailing νe disappearance anomalies. Jonathan Link
Evidence Against the ~1 eV2 Sterile Neutrino Armbruster et al., Phys.Rev.D65 112001 (2002) KARMEN ( ν μ → ν 𝑒 ) No ν 𝑒 Excess KARMEN (90% CL) Bugey Reactor ( ν 𝑒 Disappearance) Achkar et al., Nucl.Phys.B434, 503 (1995) Effective ν μ → ν 𝑒 under certain assumptions Phys.Rev.Lett. 98, 231801 (2007) MiniBooNE (νμ → νe Appearance) νμ Disappearance (where is it?) For ν μ → ν 𝑒 to happen there must be both ν 𝑒 and ν μ disappearance Jonathan Link
Relating Appearance and Disappearance Probabilities With a single sterile neutrino we get a 4×4 PMNS mixing matrix and 3 independent Δm2s. m1 ∆ 𝑚 21 2 m3 m2 ∆ 𝑚 32 2 m4 ∆ 𝑚 43 2 Solar Ue42 Uμ42 Uτ42 Us42 + + + = 1 (PMNS Unitarty) The appearance probability (νμ→νe): Sterile Pμe = 4Ue42 Uμ42 sin22θ sin2(1.27Δm432L/E) The νe disappearance probability: Because P(mu, e) depends on both U(e,4) and U(mu,4), you can have nu_e disappearance without nu_e appearance, but you can’t have nu_e appearance without nu_mu disappearance. Pee = Pes + Peμ + Peτ Pee ≈ Pes = 4Ue42 Us42 sin2(1.27Δm432L/E) Atmospheric Pμμ ≈ 4Uμ42 Us42 sin2(1.27Δm432L/E) The νμ disappearance probability: Jonathan Link
Appearance vs. Disappearance Since any 4th mass state is predominantly sterile (Us4 ≈1), P μe ≈ 1 4 P ee × P μμ or sin2θμe = 1 4 sin2θee sin2θμμ Since Pμe depends on both Ue4 and Uμ4, you can have νe disappearance without νe appearance, but you can not have νe appearance without νμ disappearance. The absence of νμ disappearance is a huge problem for the LSND and MiniBooNE signals, while the νe disappearance anomalies are consistent with all existing data. νe Disappearance νμ→νe Appearance νμ Disappearance Global fit from Kopp et al. JHEP 1305, 050 (2013) Jonathan Link
Requirement for Disappearance Experiments “It don’t mean a thing if it ain’t got that swing” –American jazz great Duke Ellington Oscillometry: the observation and measurement of oscillations. In disappearance experiments the existence of sterile neutrinos can only be convincingly established through oscillometry. Possible oscillations in a short-baseline reactor experiment Daya Bay, Phys.Rev.Lett. 115, 111802 (2015) Jonathan Link
Bring the Source vs. Bring the Detector Reactor Experiments: the detector is brought to a pre-existing source Nuclear reactors are the most prolific terrestrial neutrino sources, producing 6×1017 ν 𝑒 per second per MWth. It is unlikely that a reactor would ever be constructed specifically for use as a neutrino source, nevertheless, neutrino experiments can use existing reactors without any impact on their normal operations. Once the detector has been delivered, neutrino statistics accumulate with minimal operational costs. Radioactive Source Experiments: the source is brought to a pre-exiting detector Leverages detectors built for other applications (e.g. solar neutrinos, dark matter). Often these detectors have existing reconstructions, well measured backgrounds and a well understood energy response. The source decays away, so to accumulate additional statistics requires a new investment on the scale of the original deployment. Jonathan Link
The GALLEX and SAGE Source Experiments The solar radiochemical detectors GALLEX and SAGE used intense EC sources (51Cr and 37Ar) to calibrate the νe detection efficiency. GALLEX Sources: 1.7 MCi of 51Cr 1.8 MCi of 51Cr SAGE Sources: 680 kCi of 51Cr 409 kCi of 37Ar Neutrinos interact in the CC process, νe+71Ga→71Ge, and are detected by the decay of 71Ge. Jonathan Link
Ideas for Short-Baseline Source Experiments There have been several ideas for short-baseline radioactive source experiments. Most use detectors designed (and funded) to do other physics. Generally these proposals benefit from detectors designed for excellent low energy sensitivity. Source Experiment Proposals Source Detector LENS-Sterile (Phys.Rev.D 75, 093006, 2007) 51Cr LENS (Solar) Zoned Radio-chemical (arXiv:1006.2103 [nucl-ex], 2010) SAGE (Solar) CeLAND (Phys.Rev.Lett. 107, 201801, 2011) 144Ce KamLAND (Reactor) Neutral Current Coherent (Phys.Rev.D 85, 013009, 2012) 37Ar or 51Cr Bolometers (DM) IsoDAR (Phys.Rev.Lett. 109, 141802, 2012) 8Li SOX (JHEP 1308, 038, 2013) 51Cr & 144Ce Borexino (Solar) Liquid Xe + Source (JHEP 1411, 261, 2014) LZ (DM) SOX (JHEP 1308, 038, 2013) Jonathan Link
Source Experiment: SOX Combines the Borexino detector with a 144Ce ν 𝑒 source and/or a 51Cr ν 𝑒 source. At the typical sterile Δm2, multiple oscillation wavelengths may be observed inside the detector. JHEP 1308, 038 (2013) Source 51Cr Source 144Ce Source sin22θee = 0.12 Δm2 = 1.5 eV2 8.25 m Evis/rec(MeV) Lrec(m) Jonathan Link
Source Experiment: SOX Combines the Borexino detector with a 144Ce ν 𝑒 source and/or a 51Cr ν 𝑒 source. At the typical sterile Δm2, multiple oscillation wavelengths may be observed inside the detector. 144Ce ν 𝑒 neutrinos have a β spectrum with a 3 MeV endpoint and are observed by inverse beta decay. JHEP 1308, 038 (2013) Source 144Ce-144Pr Decay 8.25 m Jonathan Link
Source Experiment: SOX Combines the Borexino detector with a 144Ce ν 𝑒 source and/or a 51Cr ν 𝑒 source. At the typical sterile Δm2, multiple oscillation wavelengths may be observed inside the detector. 144Ce ν 𝑒 neutrinos have a β spectrum with a 3 MeV endpoint and are observed by inverse beta decay. Mono-energetic 51Cr ν 𝑒 oscillate as a pure function of L, and are detected by electron elastic scattering. JHEP 1308, 038 (2013) Source 51Cr Decay 8.25 m Jonathan Link
Reactor Anomaly (νe Disappearance) Calculations of the reactor ν 𝑒 flux and spectrum predict a higher event rate than is observed. This results is an apparent deficit of reactor neutrinos across all experiments. Daya Bay, Phys.Rev.Lett. 116, 061801 (2016) Mention et al., Phys.Rev.D83 073006 (2011) Rate only analysis This apparent ν 𝑒 disappearance can be interpreted as evidence of high Δm2 oscillations. Jonathan Link
Jonathan Link from Antonin Vacheret
Comparison of Reactor Experiments Power (MW) Compact Core? Mass (tons) n Tag Spatial Resolution (cm) Energy Resolution (@ 1 MeV) Baseline (m) Stereo 57 Yes 1.75 Gd 11.5% 9 to 12 DANSS 3000 No 1 9.7 POSEIDON 100 1.5 25 6 Neutrino-4 90 0.4 6 to 11 NEOS (Korea) 2800 0.9 5% Prospect 85 2.9 6Li 15 4.5% 7 to 12 SoLid/CHANDLER 60 3 5 / 6 14% / 6% 5 to 12 NuLat 50 0.23 4% 4.7 Important for oscillometric coverage (L/E resolution and dynamic range) Important for background rejection and signal efficiency Jonathan Link 18
Keys to a Short-Baseline Reactor Experiment Daya Bay Far Detectors Unlike the reactor θ13 experiments, short-baseline reactor experiments are done on the surface with smaller detectors without space for massive clean shielding or gamma catchers Reducing random coincidence backgrounds is the most significant challenge. Dealing with Random Coincidence Backgrounds: Neutron and gamma shielding Unbiased spatial resolution Segmentation High neutron capture efficiency and purity Gd → 6Li Raghavan Optical Lattice Readout MicroCHANDLER Jonathan Link
Neutron Capture Options Daya Bay, RENO and Double Chooz tag neutrons with Gd capture, in conjunction with a large gamma catcher to contain the gammas. This may not work as well in the small short-baseline detectors without a gamma catcher. Neutron Capture on Gadolinium Neutron Capture on Lithium-6 n 6Li 4He 3H Contained in a few μm γ n γ γ Gd E = 4.78 MeV Electron Equivalent ~0.5 MeV E = 8 MeV γ γ Poorly contained in small detectors Jonathan Link
SoLid: Tagging with 6Li in ZnS:Ag Sheets The SoLid detector tags neutrons in thin sheets of 6Li- loaded Zinc Sulfide scintillator (ZnS:Ag) ZnS:Ag releases light with a 200 ns mean emission time which forms a very pure, high efficiency neutron tag. SoLid achieves unprecedented spatial resolution by segmenting its scintillator in cubes which are readout in two dimensions by wavelength shifting fibers. Neutron tag in the SoLid inspired CHANDLER detector, which is readout by total internal reflection. Jonathan Link
CHANDLER and SoLid The two detectors will be deployed at the BR2 reactor operating as a single experiment. BR2 50 cm 5.5 m CHANDLER SoLid Jonathan Link
SoLid and CHANDLER Sensitivity The combined sensitivity for the SoLid/CHANDLER deployment at BR2 is compared to the Gallium and Reactor Anomalies. The one-year, Phase I SoLid deployment covers most of the low Δm2 part of the Gallium Anomaly at 95% CL. Adding CHANDLER to the three- year Phase II extends the coverage to higher Δm2 and pushes the reach well into the Reactor Anomaly. These sensitivities are purely oscillometric, based on energy spectrum and baseline information alone. Oscillometric Sensitivity Only d Jonathan Link
Conclusions We have hints for a ~1 eV sterile neutrino coming from at least 5 different types of terrestrial measurements, And in two distinct channels: ν 𝜇 → ν 𝑒 appearance and ν 𝑒 disappearance. There is significant tension on the ν 𝜇 → ν 𝑒 appearance channel, making ν 𝑒 disappearance searches essential to resolving this issue. Source and reactor experiments will operate over the next several years with a good reach in the ν 𝑒 disappearance allowed space. It is important to remember that sterile neutrino mixing in the disappearance channel can only be established by an observation of the oscillation wave. Jonathan Link

Exercise.
Copy the lines further on exactly.

Given.
<<<
Relaxed molecules, computed positions (Å). Atoms in no particular order

atom x y z
H1 -2.498 1.175 0.195
C2 -3.039 -1.635 0.543
H3 3.896 2.667 1.530
C4 3.787 0.895 0.321
C5 1.870 2.172 1.036
C6 -2.555 -1.077 -0.757
F7 -3.315 -2.934 -1.964
C8 3.242 1.978 1.011
H9 0.904 -0.466 -0.838
H10 1.468 3.022 1.574
H11 -2.320 -2.224 1.101
C12 -0.443 1.577 0.467
H13 -4.979 -0.824 0.473
C14 -2.216 -2.171 -1.751
C15 -4.261 -1.418 1.021
H16 -1.402 -2.811 -1.413
H17 -3.319 -0.440 -1.214
N18 5.163 0.654 0.340
C19 0.988 1.301 0.385
C20 2.919 0.021 -0.338
F21 -1.867 -1.623 -2.937
C22 1.548 0.220 -0.309
H23 3.326 -0.823 -0.879
H24 5.722 1.477 0.490
H25 -4.576 -1.834 1.967
H26 5.499 0.128 -0.450
C27 -1.479 0.840 0.049
H28 -0.721 2.509 0.941
O29 -1.341 -0.359 -0.590

Bonds of each atom but hydrogen, with their lengths:
C2: C6 1.495, H11 1.084, C15 1.330
C4: C8 1.395, N18 1.397, C20 1.397
C5: C8 1.386, H10 1.083, C19 1.400
C6: C2 1.495, C14 1.517, H17 1.095, O29 1.420
F7: C14 1.355
C8: H3 1.082, C4 1.395, C5 1.386
C12: C19 1.460, C27 1.338, H28 1.082
C14: C6 1.517, F7 1.355, H16 1.089, F21 1.352
C15: C2 1.330, H13 1.081, H25 1.080
N18: C4 1.397, H24 1.006, H26 1.007
C19: C5 1.400, C12 1.460, C22 1.401
C20: C4 1.397, C22 1.386, H23 1.082
F21: C14 1.352
C22: H9 1.079, C19 1.401, C20 1.386
C27: H1 1.083, C12 1.338, O29 1.366
O29: C6 1.420, C27 1.366

Double bonds: C2=C15, C12=C27
Aromatic bonds: C4:C8, C4:C20, C5:C8, C5:C19, C19:C22, C20:C22

SMILES: C=C[C@@H](O/C=C\c1ccc(N)cc1)C(F)F

Atoms in the order of the SMILES: C15, C2, C6, O29, C27, C12, C19, C5, C8, C4, N18, C20, C22, C14, F7, F21

atom x y z
O1 3.881 0.349 -1.281
H2 -0.544 0.517 -0.602
C3 1.573 0.531 -0.079
C4 -1.788 0.257 1.837
O5 2.345 0.252 1.029
H6 4.165 -1.329 -3.192
H7 2.413 -1.256 -3.519
C8 -4.240 0.256 1.252
H9 -4.400 -0.707 1.730
C10 0.120 0.453 0.250
H11 3.252 0.468 0.787
H12 -2.610 -0.402 -0.010
C13 -2.818 0.371 0.733
H14 -4.444 1.025 1.993
H15 -2.662 1.325 0.226
O16 -2.115 0.112 2.999
C17 3.019 -0.405 -1.666
H18 -4.950 0.361 0.434
H19 1.828 1.505 -0.503
H20 3.029 -2.411 -2.348
C21 -0.347 0.324 1.494
C22 3.175 -1.415 -2.759
O23 1.784 -0.439 -1.134
H24 0.334 0.257 2.331

Bonds of each atom but hydrogen, with their lengths:
O1: C17 1.208
C3: O5 1.379, C10 1.492, H19 1.092, O23 1.449
C4: C13 1.514, O16 1.216, C21 1.483
O5: C3 1.379, H11 0.963
C8: H9 1.087, C13 1.518, H14 1.087, H18 1.088
C10: H2 1.082, C3 1.492, C21 1.335
C13: C4 1.514, C8 1.518, H12 1.092, H15 1.092
O16: C4 1.216
C17: O1 1.208, C22 1.496, O23 1.345
C21: C4 1.483, C10 1.335, H24 1.081
C22: H6 1.084, H7 1.088, C17 1.496, H20 1.087
O23: C3 1.449, C17 1.345

Double bonds: O1=C17, C4=O16, C10=C21

SMILES: CCC(=O)/C=C/[C@@H](O)OC(C)=O

Atoms in the order of the SMILES: C8, C13, C4, O16, C21, C10, C3, O5, O23, C17, C22, O1
>>>

Solution.
Relaxed molecules, computed positions (Å). Atoms in no particular order

atom x y z
H1 -2.498 1.175 0.195
C2 -3.039 -1.635 0.543
H3 3.896 2.667 1.530
C4 3.787 0.895 0.321
C5 1.870 2.172 1.036
C6 -2.555 -1.077 -0.757
F7 -3.315 -2.934 -1.964
C8 3.242 1.978 1.011
H9 0.904 -0.466 -0.838
H10 1.468 3.022 1.574
H11 -2.320 -2.224 1.101
C12 -0.443 1.577 0.467
H13 -4.979 -0.824 0.473
C14 -2.216 -2.171 -1.751
C15 -4.261 -1.418 1.021
H16 -1.402 -2.811 -1.413
H17 -3.319 -0.440 -1.214
N18 5.163 0.654 0.340
C19 0.988 1.301 0.385
C20 2.919 0.021 -0.338
F21 -1.867 -1.623 -2.937
C22 1.548 0.220 -0.309
H23 3.326 -0.823 -0.879
H24 5.722 1.477 0.490
H25 -4.576 -1.834 1.967
H26 5.499 0.128 -0.450
C27 -1.479 0.840 0.049
H28 -0.721 2.509 0.941
O29 -1.341 -0.359 -0.590

Bonds of each atom but hydrogen, with their lengths:
C2: C6 1.495, H11 1.084, C15 1.330
C4: C8 1.395, N18 1.397, C20 1.397
C5: C8 1.386, H10 1.083, C19 1.400
C6: C2 1.495, C14 1.517, H17 1.095, O29 1.420
F7: C14 1.355
C8: H3 1.082, C4 1.395, C5 1.386
C12: C19 1.460, C27 1.338, H28 1.082
C14: C6 1.517, F7 1.355, H16 1.089, F21 1.352
C15: C2 1.330, H13 1.081, H25 1.080
N18: C4 1.397, H24 1.006, H26 1.007
C19: C5 1.400, C12 1.460, C22 1.401
C20: C4 1.397, C22 1.386, H23 1.082
F21: C14 1.352
C22: H9 1.079, C19 1.401, C20 1.386
C27: H1 1.083, C12 1.338, O29 1.366
O29: C6 1.420, C27 1.366

Double bonds: C2=C15, C12=C27
Aromatic bonds: C4:C8, C4:C20, C5:C8, C5:C19, C19:C22, C20:C22

SMILES: C=C[C@@H](O/C=C\c1ccc(N)cc1)C(F)F

Atoms in the order of the SMILES: C15, C2, C6, O29, C27, C12, C19, C5, C8, C4, N18, C20, C22, C14, F7, F21

atom x y z
O1 3.881 0.349 -1.281
H2 -0.544 0.517 -0.602
C3 1.573 0.531 -0.079
C4 -1.788 0.257 1.837
O5 2.345 0.252 1.029
H6 4.165 -1.329 -3.192
H7 2.413 -1.256 -3.519
C8 -4.240 0.256 1.252
H9 -4.400 -0.707 1.730
C10 0.120 0.453 0.250
H11 3.252 0.468 0.787
H12 -2.610 -0.402 -0.010
C13 -2.818 0.371 0.733
H14 -4.444 1.025 1.993
H15 -2.662 1.325 0.226
O16 -2.115 0.112 2.999
C17 3.019 -0.405 -1.666
H18 -4.950 0.361 0.434
H19 1.828 1.505 -0.503
H20 3.029 -2.411 -2.348
C21 -0.347 0.324 1.494
C22 3.175 -1.415 -2.759
O23 1.784 -0.439 -1.134
H24 0.334 0.257 2.331

Bonds of each atom but hydrogen, with their lengths:
O1: C17 1.208
C3: O5 1.379, C10 1.492, H19 1.092, O23 1.449
C4: C13 1.514, O16 1.216, C21 1.483
O5: C3 1.379, H11 0.963
C8: H9 1.087, C13 1.518, H14 1.087, H18 1.088
C10: H2 1.082, C3 1.492, C21 1.335
C13: C4 1.514, C8 1.518, H12 1.092, H15 1.092
O16: C4 1.216
C17: O1 1.208, C22 1.496, O23 1.345
C21: C4 1.483, C10 1.335, H24 1.081
C22: H6 1.084, H7 1.088, C17 1.496, H20 1.087
O23: C3 1.449, C17 1.345

Double bonds: O1=C17, C4=O16, C10=C21

SMILES: CCC(=O)/C=C/[C@@H](O)OC(C)=O

Atoms in the order of the SMILES: C8, C13, C4, O16, C21, C10, C3, O5, O23, C17, C22, O1